Engaging Board Members During a Crisis
It may be tempting to call off or postpone board meetings during a crisis and wait for things to settle down. While that may be the easiest thing to do, it’s not necessarily the best strategy. It’s essential during times of crisis to consider that a lot of people are relying on you—your staff, your beneficiaries, your community, and more. However, this isn’t the time to be passive. Perhaps more than ever before, it’s important for boards to act and lead during times of crisis.
During a crisis, boards need to set aside their busy schedules and work together proactively to meet the emerging needs of their organizations. They will continue to need to have regular conference calls until things begin to stabilize and return to normal.
The Importance of Video for Better Engagement During Virtual Meetings
Some people shy away from video sharing during meetings for personal reasons. During times of crisis, it’s important for everyone to put vanity aside and focus on the work at hand.
A virtual meeting with the video feature is much more engaging than a teleconference. If you think about your own experiences of being able to put a name to a face, it helps you to better connect with them. Virtual eye contact is better than no eye contact. People process visual information faster and better than they process text or audio. Your brain processes images 60,000 times faster than text, and 90% of the information transmitted to your brain is visual.
Visual elements affect people cognitively and emotionally. Teams that need to work together on important matters who are also geographically distant from one another need to develop an emotional connection key to have deeper engagement.
As an extra tip, the board chair or meeting facilitator should be sure to allow enough time for discussion and questions before moving on to the next item on the agenda. Bear in mind that it might take a moment or two for the director to successfully unmute the audio and mic speak features.
Utilize Software Features to Encourage Engagement Before, During, and After Meetings
Virtual meeting software was designed with features to aid in engagement. Most programs allow participants to raise a virtual hand and communicate with meeting facilitators using a chatbox.
These features are only valuable if you’re using them to help increase engagement. Be sure that your meeting participants know how to use them and encourage their usage during meetings.
In addition to using virtual meeting software communication features, your board will benefit by using BoardEffect’s collaboration tools. BoardEffect provides convenient and effective ways for your board, committees, and other groups to meet and collaborate such as:
- Meeting in private workrooms
- Collaborating through group discussions
[simulation data, not part of this article]
'''
Polymorphs of Cu3Ga3Te4Se2 (computed, ±7 meV/atom)

A) Cc, 300.2 Å³ per formula unit, relative energy 0 meV/atom; a = 20.264 Å, b = 8.307 Å, c = 7.134 Å, β = 90.6 °
   Ga: 0 to 3 Se at 2.44–2.46 Å, 1 to 4 Te at 2.58–2.62 Å
   Cu: 1 to 2 Se at 2.41–2.44 Å, 2 to 3 Te at 2.55–2.60 Å
   Te: 2 Cu at 2.55–2.60 Å, 2 Ga at 2.58–2.62 Å
   Se: 2 Cu at 2.41–2.44 Å, 2 Ga at 2.44–2.46 Å

B) C2, 300.4 Å³ per formula unit, relative energy 0 meV/atom; a = 35.240 Å, b = 5.893 Å, c = 5.862 Å, β = 99.2 °
   Ga: 1 to 2 Se at 2.44–2.46 Å, 2 to 3 Te at 2.59–2.62 Å
   Cu: 1 to 2 Se at 2.41–2.45 Å, 2 to 3 Te at 2.56–2.58 Å
   Te: 2 Cu at 2.56–2.58 Å, 2 Ga at 2.59–2.62 Å
   Se: 2 Ga at 2.44–2.46 Å, 2 Cu at 2.41–2.45 Å

Bond lengths by coordination number

Ga–Te: neighbours 4; average length, median 2.63 Å; average length, middle 80% 2.60–2.64 Å; crystals 52; example Fe2AgGaTe4.

Polymorphs of KGaTe2

A) C2/c, 138.7 Å³ per formula unit, relative energy 0 meV/atom; a = 11.715 Å, b = 11.721 Å, c = 16.419 Å, β = 100.2 °
   K: 8 Te at 3.46–4.24 Å, 2 to 3 K at 4.14–4.57 Å
   Ga: 4 Te at 2.60–2.63 Å
   Te: 2 Ga at 2.60–2.63 Å, 4 K at 3.46–4.24 Å

B) I-42d, 138.6 Å³ per formula unit, relative energy 40 meV/atom; a = 7.815 Å, c = 9.076 Å
   K: 8 Te at 3.44–4.14 Å, 4 K at 4.52 Å
   Ga: 4 Te at 2.61 Å
   Te: 2 Ga at 2.61 Å, 4 K at 3.44–4.14 Å

Bond lengths by coordination number

| bond | neighbours | average length, median (Å) | average length, middle 80% (Å) | crystals | example |
| --- | --- | --- | --- | --- | --- |
| Ga(III)–Te | 4 | 2.63 | 2.61–2.64 | 16 | LiGaTe2 |

Crystal structure (±0.03 eV per atom)

CuGaTe2
Space group R-3m (No. 166), 12 atoms in the conventional cell
Cell: a = 3.970 Å, c = 19.392 Å
Ga ×3; neighbours 6 Te at 2.85 Å
Cu ×3; neighbours 6 Te at 2.76 Å
Te ×6; neighbours 3 Cu at 2.76 Å, 3 Ga at 2.85 Å
Volume 88.2 Å³ per formula unit, formation energy -0.75 eV per formula unit
Same arrangement of atoms: Y2AsS, LiGaO2, CaZrN2, SnPbTe2

Crystal structures (±5 kJ/mol per atom)

### NaGa6Sb7Te8Cl24
Space group P-1 (No. 2), 92 atoms in the conventional cell
Cell: a = 12.136 Å, b = 12.759 Å, c = 18.269 Å, α = 87.48 °, β = 89.37 °, γ = 74.05 °
Na ×2 at 0.8430 0.2512 0.2091
Ga ×2 at 0.7801 0.9931 0.3526
Ga ×2 at 0.6717 0.1327 0.0975
Ga ×2 at 0.7101 0.5480 0.1323
Ga ×2 at 0.8477 0.4031 0.4169
Ga ×2 at 0.3022 0.3081 0.3879
Ga ×2 at 0.7980 0.8204 0.9020
Sb ×2 at 0.2586 0.7403 0.2592
Sb ×2 at 0.2461 0.6795 0.0498
Sb ×2 at 0.2856 0.8066 0.4690
Sb ×2 at 0.9512 0.8148 0.1598
Sb ×2 at 0.5683 0.7002 0.3506
Sb ×2 at 0.3585 0.0037 0.2999
Sb ×2 at 0.1293 0.4989 0.2072
Te ×2 at 0.0334 0.6247 0.0767
Te ×2 at 0.3826 0.6145 0.3915
Te ×2 at 0.1624 0.9367 0.3482
Te ×2 at 0.1572 0.8753 0.1249
Te ×2 at 0.0336 0.6872 0.2889
Te ×2 at 0.3447 0.5363 0.1713
Te ×2 at 0.4761 0.8955 0.4281
Te ×2 at 0.4662 0.8155 0.2197
Cl ×2 at 0.7530 0.8366 0.3271
Cl ×2 at 0.6176 0.1143 0.3629
Cl ×2 at 0.8820 0.9799 0.4513
Cl ×2 at 0.8855 0.0341 0.2626
Cl ×2 at 0.6586 0.9830 0.1505
Cl ×2 at 0.5874 0.1691 0.9911
Cl ×2 at 0.6152 0.2714 0.1676
Cl ×2 at 0.8552 0.1262 0.0798
Cl ×2 at 0.8725 0.4216 0.1164
Cl ×2 at 0.5927 0.5477 0.0448
Cl ×2 at 0.7453 0.7049 0.1399
Cl ×2 at 0.6401 0.5100 0.2378
Cl ×2 at 0.9130 0.2957 0.5144
Cl ×2 at 0.9431 0.3245 0.3230
Cl ×2 at 0.6685 0.4022 0.4085
Cl ×2 at 0.8586 0.5680 0.4222
Cl ×2 at 0.3656 0.2864 0.2764
Cl ×2 at 0.2558 0.1632 0.4293
Cl ×2 at 0.1585 0.4539 0.3842
Cl ×2 at 0.4289 0.3358 0.4635
Cl ×2 at 0.8965 0.8311 0.8019
Cl ×2 at 0.7997 0.6515 0.9301
'''
- Sharing files in group libraries
- Participating in group polls and surveys
- Facilitating group meetings
What follows is a data listing that someone left in the article.
<<<
Crystal structures (computed, ±3 kJ/mol per atom)

### KTeOF3
Space group P4_2/n (No. 86), 48 atoms in the conventional cell, origin choice 2
Cell: a = 9.980 Å, c = 7.819 Å
K ×2 at 0.7500 0.7500 0.2500; neighbours 4 F at 2.60 Å, 4 O at 3.37 Å
K ×2 at 0.7500 0.7500 0.7500; neighbours 8 F at 2.64–2.73 Å
K ×4 at 0.0000 0.5000 0.0000; neighbours 6 F at 2.65–2.78 Å, 2 O at 2.75 Å
Te ×8 at 0.9058 0.1197 0.9608; neighbours 2 O at 1.91–2.04 Å, 3 F at 1.99–2.06 Å
O ×8 at 0.5047 0.9692 0.3494; neighbours 2 Te at 1.91–2.04 Å, 2 K at 2.75–3.37 Å
F ×8 at 0.7647 0.9902 0.8904; neighbours 1 Te at 1.99 Å, 2 K at 2.64–2.78 Å
F ×8 at 0.2442 0.4307 0.5113; neighbours 1 Te at 2.06 Å, 3 K at 2.60–2.73 Å
F ×8 at 0.3102 0.8939 0.7795; neighbours 1 Te at 2.01 Å, 1 K at 2.77 Å
Volume 97.4 Å³ per formula unit, formation energy -1313 kJ/mol

### TbSe
Space group P6_3/mmc (No. 194), 4 atoms in the conventional cell
Cell: a = 4.853 Å, c = 5.669 Å
Tb ×2 at 0.3333 0.6667 0.7500; neighbours 5 Se at 2.80–2.83 Å
Se ×2 at 0.3333 0.6667 0.2500; neighbours 5 Tb at 2.80–2.83 Å
Volume 57.8 Å³ per formula unit, formation energy -333 kJ/mol
Same arrangement of atoms: ErO, CaO, HoO, SmSe


T4I6O in P6_3mc (No. 186): T = Ca, Sr and Ba (computed, ±0.03 eV per atom)

compound  a (Å)   c (Å)  volume per formula unit (Å³)  T–O distance (Å)  energy of formation (eV per formula unit)
Ca4I6O    10.111  7.668  339.5                         2.23              -22.62
Sr4I6O    10.403  8.039  376.7                         2.38              -24.26
Ba4I6O    10.805  8.406  425.0                         2.52              -25.54

Z4PtO6 in R-3c (No. 167): Z = Ca, Sr and Ba (±0.03 eV/atom)

compound  a (Å)   c (Å)   volume per formula unit (Å³)  energy of formation (eV/atom)
Ca4PtO6   9.287   11.195  139.4                         -2.618
Sr4PtO6   9.692   11.855  160.7                         -2.551
Ba4PtO6   10.168  12.626  188.4                         -2.434
>>>
These options help to decrease the physical distance between members of the group by making it easy to get feedback, brainstorm, share files and ideas, and hold meetings.
As an additional tip, be prepared for distractions when using video software. Even when your meeting participants have a home office, there may be pets or children roaming around and other distracting noises. The best way to deal with them is to discuss them openly. It might be wise to have some sort of signal that participants can use if they need to excuse themselves from the meeting early to deal with a distraction.
Emerging Issues to Deal With that Require Board Engagement During a Crisis
There are some highly significant reasons for boards to continue meeting during a crisis. Crises create much uncertainty which greatly affects your staff on and off the job.
Be sure to include key staff members in meetings. They offer a boots-on-the-ground perspective of your operation. They will have the best perspective of what their needs are and what the needs of the organization are. Include and empower them rather than exclude or control them. By considering their input, it will somewhat ease their minds around any thoughts of insecurity. Everyone is nervous and on edge during times of crisis. Financial security is a big worry for many people, especially those that live paycheck to paycheck. Many people lack sufficient savings, so when organizations can provide financial security in the form of paid time off, paid childcare, sick days, and help with paying rent and mortgage payments, it will ease their worry. These times call for boards to meet more often to determine how to tap into emergency loans, zero-interest loans, or other means to take care of their staff. None of us have seen the impact of a crisis like COVID-19 and it’s also causing much worry about employees’ health and the health of their loved ones. This is a time for corporations and organizations to step up and be as generous as they can.
Workplace safety is another big issue on everyone’s mind. It means a lot to your employees to know that you make their health concerns a priority. Allow employees to work at home when it’s feasible. Supply facemasks, gloves, and sanitation supplies. Install glass partitions where workers come face-to-face with customers.
Little things can mean a lot during these times of crisis. Many companies are footing the cost of trauma counseling or mental health counseling for their employees or providing them with a list of resources for it. Employees appreciate a superior that checks in on them, present them with kind notes or gift certificates.
During the COVID-19 crisis, you’ll likely need to postpone events or switch to virtual events. Communication is of the utmost importance. Keep your donors, communities, staff, and other stakeholder updated on how you will be managing things safely.
Use your company website and social media outlets to create periodic briefs for updated information.
Next comes a data listing. The page continues afterwards.
<<<
## Polymorphs of USe2 (calculated, from a machine-learned potential, ±0.5 kcal/mol)

1) P4/n, 74.5 Å³ per formula unit, relative energy 0.0 kcal/mol; a = 10.652 Å, c = 6.563 Å; origin choice 2
   U (0.090, 0.903, 0.249): 8 Se at 2.87–3.13 Å
   U (0.750, 0.750, 0.856): 8 Se at 2.88–2.93 Å
   Se (0.961, 0.838, 0.623): 4 U at 2.88–3.13 Å
   Se (0.958, 0.663, 0.111): 4 U at 2.89–3.06 Å
   Se (0.750, 0.250, 0.000): 4 U at 2.87 Å
   Se (0.750, 0.250, 0.500): 4 U at 2.88 Å
2) Pnma, 69.9 Å³ per formula unit, relative energy 0.0 kcal/mol; a = 7.432 Å, b = 4.213 Å, c = 8.924 Å
   U (0.753, 0.250, 0.129): 9 Se at 2.84–3.22 Å
   Se (0.033, 0.250, 0.663): 5 U at 3.01–3.22 Å
   Se (0.639, 0.250, 0.432): 4 U at 2.84–2.92 Å
3) P-62m, 69.4 Å³ per formula unit, relative energy 0.0 kcal/mol; a = 7.621 Å, c = 4.138 Å
   U (0.000, 0.000, 0.000): 9 Se at 2.87–3.06 Å
   U (0.667, 0.333, 0.500): 9 Se at 2.86–3.11 Å
   Se (0.000, 0.599, 0.000): 5 U at 3.06–3.11 Å
   Se (0.260, 0.000, 0.500): 4 U at 2.86 Å

---

## Lowest-energy products of mixtures of solids, 0 K

USe3 + RuSe2: no products of lower energy found
SmI3 + TbI3: no products of lower energy found
Gd2Se3 + Ga: no products of lower energy found
6 CuS + 2 Ir ⟶ 3 Cu2S + Ir2S3   −134 ± 50 kJ/mol
AgCl + SrCl2: no products of lower energy found
P2Se5 + 5 Cd ⟶ 2 P + 5 CdSe   −701 ± 40 kJ/mol
Sc2O3 + 2 PtO2 ⟶ Sc2Pt2O7   −75 ± 18 kJ/mol
Rb2O + 2 WO3 ⟶ Rb2W2O7   −458 ± 18 kJ/mol
Mn3N2 + LuN: no products of lower energy found
WS2 + Fe: no products of lower energy found

---

## Selenides of U (±4 kJ/mol per atom of the compound)

USe: Se per U 1.00; formation energy per U -281 kJ/mol; formation energy per Se -281 kJ/mol. U3Se4: Se per U 1.33; formation energy per U -358 kJ/mol; formation energy per Se -268 kJ/mol. U2Se3: Se per U 1.50; formation energy per U -403 kJ/mol; formation energy per Se -268 kJ/mol. U3Se5: Se per U 1.67; formation energy per U -425 kJ/mol; formation energy per Se -255 kJ/mol. USe2: Se per U 2.00; formation energy per U -451 kJ/mol; formation energy per Se -225 kJ/mol. USe3: Se per U 3.00; formation energy per U -482 kJ/mol; formation energy per Se -161 kJ/mol.

3 USe + Se -> U3Se4: -231 ± 30 kJ/mol, or -231 per Se
3 U2Se3 + Se -> 2 U3Se5: -136 ± 60 kJ/mol, or -136 per Se
U3Se5 + Se → 3 USe2: -77 ± 30 kJ/mol, or -77 per Se
USe2 + Se → USe3: -32 ± 15 kJ/mol, or -32 per Se
>>>
BoardEffect has the proper software solutions to help you deliver meeting materials securely, support communication efforts, and increase engagement and productivity.
Change is always difficult especially when it’s due to necessity and comes without warning. At the same, change holds the potential to create new opportunities. Board directors should look for positive changes that will also benefit the future.